
MMORPG: Rebirth as an Alchemistchapter 789: the resonance of victory

The trio synchronized their efforts, delivering a coordinated assault on Infernal's weakened joints. Arcane arrows, divine might, and demonic energy converged, creating a powerful destruction against the demonic titan.

Infernal howled in pain as the onslaught pierced through his defenses. The molten armor cracked, revealing the seething energy within.

The ancient demon staggered, his once formidable form faltering under the combined might of Elena, Lorelai, and Azazel.

Lorelai seized the moment, her eyes glowing with an otherworldly intensity.

"DIE you demon!" She unleashed a surge of divine energy, reinforcing the attacks and amplifying their impact.

Elena draw the essence of nature, and infused her arrows with an unparalleled potency.

"For Ren and the peace of the realms!" Her arrows struck true, finding their mark with uncanny precision.

Azazel's last bit of powers surged as he roared, "For the Netherworld!"

He unleashed a final burst of demonic energy that shattered Infernal's titan abyssal form.

The ancient demon, now weakened and battered, collapsed to the volcanic ground. The molten armor dissipated, leaving Infernal vulnerable and defeated.

Elena, Lorelai, and Azazel stood amidst the aftermath of the intense struggle, their breaths heavy and bodies weary.

Finally . . . they breathed into the horizon and roared their victory.

While Elena, Lorelai, and Azazel focused on the formidable Infernal, Ren and Evie found themselves locked in a relentless struggle against the overwhelming force of the demon and devil army.

The air echoed with the clash of steel and magic as the duo worked tirelessly to isolate Salister, Malifira, and Infernal from their vast army, so the others could single them out.

Ren deftly maneuvered through the chaotic melee. Bottles and vials filled with volatile concoctions dangled from his hands, ready to be deployed in the face of the encroaching horde.

Evie danced alongside him, weaving illusions that confounded and disoriented their demonic adversaries.

The thousand-strong army, a writhing mass of demonic entities, surged forward with killing intent.

Ren was undeterred by their sheer numbers, and reached into his pouch and withdrew a series of intricate devices.

These were no ordinary explosives; they were crafting marvels designed to disorient and incapacitate. Ren hurled the devices into the midst of the oncoming horde.

As they exploded, they released a blinding array of lights and thick smoke. The demons and devils, momentarily disoriented, stumbled and collided with each other. This provided Ren and Evie a brief respite in the midst of the relentless onslaught.

Seizing the opportunity, Evie channeled her illusionary prowess. She created mirages of Ren, each appearing as a potential target, further confusing the demon and devil army.

Illusory duplicates danced around the battlefield, drawing attention away from the real Ren.

Meanwhile, Ren utilized his alchemical expertise to create a concoction that emitted a disorienting gas. He lobbed it towards the heart of the demonic forces, causing chaos as they inhaled the noxious fumes.

The once coordinated advance devolved into disarray, as demons swung at illusions and devils stumbled over each other.

Ren opted not to expend excessive magical energy on spells to incapacitate the horde. Recognizing that annihilating the entire horde would require a significant spellcasting effort and a considerable amount of magical power, he decided to leverage his alchemical skills with minimal effort and mana expenditure.

In the midst of the chaos, Ren and Evie executed a well-

coordinated maneuver.

Evie conjured illusions of towering barriers, creating the illusion of an impassable fortress.

The demonic entities, deceived by the illusion, redirected their onslaught towards these phantom barriers, futilely attempting to breach an imaginary stronghold.

With the path momentarily cleared, Ren advanced toward the center of the battlefield. He retrieved a vial containing a swirling liquid of vibrant colors — a concoction of his own design capable of incapacitating his enemies.

As he reached the epicenter, he hurled the vial, and upon impact, the liquid erupted into a dazzling display of lights and magical energies.

The demons and devils caught in the blast were enveloped in a shimmering aura, frozen in a temporary stasis.

Ren signaled to Evie, who capitalized on the momentary immobilization. With a swift and precise gesture, she unleashed a barrage of illusionary arrows that struck the incapacitated demons and devils. The phantasmal arrows dissipated upon contact, leaving the creatures bewildered and momentarily paralyzed while Ren finished them off.

Their teamwork was proving effective in thinning the ranks of the demon and devil army.

However, the relentless onslaught showed no signs of abating. Reinforcements continued to pour in from the periphery of the battlefield.

Ren scanned the landscape, recognized the need for a decisive move. He reached into his pouch once again, retrieving a vial containing a potent explosive mixture. He ignited the fuse and hurled the explosive device toward the advancing reinforcements.

The explosion sent shockwaves through the demonic ranks, creating a temporary breach in their forces.

Ren and Evie seized the opportunity to regroup and reassess their strategy.

The battlefield was a chaotic dance of lights, illusions, and alchemical explosions as the duo fought to stop the army from reinforcing Salister, Malifira, and Infernal's ranks.

As the battle raged on, Ren and Evie remained steadfast in their commitment to thwart the demonic forces away from their generals.

A resounding roar reverberated across the volcanic battleground, shaking the very foundations of the chaotic conflict. The rallying cry carried a mix of shock and disbelief as it echoed through the demon and devil army.

"Infernal is defeated!"

The proclamation echoed across the battlefield, each repetition sending ripples of disbelief through the ranks of the demonic forces.

"Infernal is defeated!"

The once-advancing army, now in a stunned silence, struggled to comprehend the turn of events.

The mighty Infernal, hailing from the ancient and noble House of Abyssalwrath . . . had fallen?

Unrelated to the piece above, calculated results:
## Polymorphs of PdN4S4 (calculated, machine-learned potential, ±6 kJ/mol)

A) P2_1/c, 169.1 Å³ per formula unit, relative energy 19.0 kJ/mol
   Pd: 2 N at 1.99 Å, 2 S at 2.21 Å
   S: 1 to 2 N at 1.53–1.63 Å, 0 to 1 Pd at 2.21 Å
   N: 1 to 2 S at 1.53–1.63 Å, 0 to 1 Pd at 1.99 Å
B) P2_1/c, 160.6 Å³ per formula unit, relative energy 0.0 kJ/mol
   Pd: 2 N at 2.00–2.04 Å, 2 S at 2.27 Å
   S: 1 to 2 N at 1.51–1.68 Å, 0 to 1 Pd at 2.27 Å, 0 to 1 S at 2.19 Å
   N: 1 to 2 S at 1.51–1.68 Å, 0 to 1 Pd at 2.00–2.04 Å


## Coordination of Pd by N alone, 58 crystal sites

neighbours,share
4,66%
2,29%
1,3%
other,2%


## Polymorphs of PdN3SO3 (±1.2 kcal/mol)

a) P1, 128.1 Å³ per formula unit, relative energy 0.0 kcal/mol
   Pd: 1 N at 1.97–1.99 Å, 3 O at 2.02–2.20 Å
   S: 3 O at 1.42–1.52 Å, 1 N at 1.68 Å
   N: 1 N at 1.10–1.47 Å, 0 to 1 S at 1.68 Å, 0 to 1 Pd at 1.97–1.99 Å
   O: 1 S at 1.42–1.52 Å, 0 to 2 Pd at 2.02–2.20 Å

b) P1, 123.4 Å³ per formula unit, relative energy 78.4 kcal/mol
   Pd: 2 to 4 N at 1.77–2.31 Å, 1 to 2 O at 2.04–2.27 Å
   S: 3 O at 1.41–1.52 Å, 1 N at 1.59–1.69 Å
   N: 0 to 1 N at 1.09 Å, 0 to 2 Pd at 1.77–2.31 Å, 0 to 1 S at 1.59–1.69 Å
   O: 1 S at 1.41–1.52 Å, 0 to 1 Pd at 2.04–2.27 Å


## Polymorphs of Na2PdO6 (±1.4 kcal/mol)

A) P-31m, 108.8 Å³ per formula unit, energy above the lowest 131.2 kcal/mol
   Na: 6 O at 2.41 Å
   Pd: 6 O at 1.96 Å
   O: 1 Pd at 1.96 Å, 2 Na at 2.41 Å

B) P-1, 98.8 Å³ per formula unit, energy above the lowest 0.0 kcal/mol
   Na: 8 O at 2.23–2.70 Å
   Pd: 6 O at 1.99–2.05 Å
   O: 1 O at 1.41 Å, 1 Pd at 1.99 Å, 2 Na at 2.23–2.41 Å
   O: 1 O at 1.41 Å, 1 Pd at 2.02 Å, 3 Na at 2.25–2.70 Å
   O: 1 O at 1.47 Å, 1 Pd at 2.05 Å, 3 Na at 2.39–2.43 Å


## Polymorphs of Na3Pd (±7 meV/atom)

1) Fm-3m, 91.0 Å³ per formula unit, energy above the lowest 0 meV/atom
   Na: 10 Na at 3.09–3.57 Å, 4 Pd at 3.09 Å
   Na: 8 Na at 3.09 Å, 6 Pd at 3.57 Å
   Pd: 14 Na at 3.09–3.57 Å
2) Fm-3m, 90.8 Å³ per formula unit, energy above the lowest 0 meV/atom
   Na: 10 Na at 3.09–3.57 Å, 4 Pd at 3.09 Å
   Na: 8 Na at 3.09 Å, 6 Pd at 3.57 Å
   Pd: 14 Na at 3.09–3.57 Å


## Polymorphs of NbPd3

a) Pmmn, 59.7 Å³ per formula unit, energy above the lowest 0 meV/atom
   Nb: 12 Pd at 2.71–2.78 Å, 4 Nb at 3.86–3.92 Å
   Nb: 12 Pd at 2.74–2.78 Å, 4 Nb at 3.86 Å
   Pd: 8 Pd at 2.73–2.79 Å, 4 Nb at 2.77 Å
   Pd: 8 Pd at 2.72–2.81 Å, 4 Nb at 2.76–2.78 Å
   Pd: 4 Nb at 2.74–2.78 Å, 8 Pd at 2.76–2.78 Å
   Pd: 4 Nb at 2.71–2.74 Å, 8 Pd at 2.75–2.81 Å
b) I4/mmm, 59.7 Å³ per formula unit, energy above the lowest 2 meV/atom
   Nb: 12 Pd at 2.74–2.78 Å, 4 Nb at 3.87 Å
   Pd: 4 Nb at 2.74 Å, 8 Pd at 2.78 Å
   Pd: 8 Pd at 2.74–2.78 Å, 4 Nb at 2.78 Å


## Crystal structure (±5 kJ/mol per atom)

### Nb4Pd
Space group Fmmm (No. 69), 20 atoms in the conventional cell
Cell: a = 3.404 Å, b = 4.415 Å, c = 22.712 Å
Nb ×8 at 0.0000 0.0000 0.4053
Nb ×8 at 0.5000 0.0000 0.3028
Pd ×4 at 0.5000 0.0000 0.5000
Volume 85.3 Å³ per formula unit, formation energy -66 kJ/mol


## Polymorphs of PdNd2O4 (±7 meV/atom)

A) C2/m, 121.5 Å³ per formula unit, relative energy 135 meV/atom; a = 12.103 Å, b = 6.803 Å, c = 7.125 Å, β = 124.0 °
   Nd (0.500, 0.500, 0.500): 6 O at 2.23–2.39 Å
   Nd (0.500, 0.500, 0.000): 6 O at 2.38 Å
   Nd (0.750, 0.250, 0.500): 6 O at 2.24–2.36 Å
   Pd (0.081, 0.500, 0.733): 3 O at 2.17 Å
   O (0.985, 0.232, 0.736): 1 Pd at 2.17 Å, 3 Nd at 2.36–2.39 Å
   O (0.236, 0.000, 0.258): 1 Pd at 2.18 Å, 3 Nd at 2.36–2.38 Å
The piece goes on here.

The realization hung in the air, creating a temporary paralysis among the demonic entities.

"N-No way!"

A collective murmur of disbelief swept through the ranks. The demons and devils, who had been confident in their overwhelming strength, couldn't fathom that the formidable Infernal had been defeated.

And by whom? Two women, seemingly from the mortal world, had accomplished what was impossible.